How many lines below contain "atom"?

=====
Relaxed crystal structures (calculated, from a machine-learned potential, ±0.03 eV per atom)

### NaZnInS3O12
Space group R3c (No. 161), 108 atoms in the conventional cell
Cell: a = 8.618 Å, c = 22.145 Å
Na ×6 at 0.3333 0.6667 0.1646; neighbours 6 O at 2.39–2.47 Å
Zn ×6 at 0.3333 0.6667 0.0193; neighbours 6 O at 2.05–2.11 Å
In ×6 at 0.3333 0.6667 0.3150; neighbours 6 O at 2.08–2.13 Å
S ×18 at 0.3007 0.0029 0.2509; neighbours 4 O at 1.45–1.48 Å
O ×18 at 0.1996 0.9939 0.3044; neighbours 1 S at 1.45 Å, 1 Zn at 2.05 Å
O ×18 at 0.4472 0.3129 0.0282; neighbours 1 S at 1.47 Å, 1 In at 2.08 Å
O ×18 at 0.3701 0.5061 0.0831; neighbours 1 S at 1.46 Å, 1 Zn at 2.11 Å, 1 Na at 2.39 Å
O ×18 at 0.3389 0.8529 0.2504; neighbours 1 S at 1.48 Å, 1 In at 2.13 Å, 1 Na at 2.47 Å
Volume 237.4 Å³ per formula unit, formation energy -32.12 eV per formula unit

### Na2ScInSi4O12
Space group C2 (No. 5), 40 atoms in the conventional cell
Cell: a = 9.850 Å, b = 9.047 Å, c = 5.345 Å, β = 107.33 °
Na ×2 at 0.5000 0.8023 0.0000; neighbours 8 O at 2.37–2.91 Å
Na ×2 at 0.5000 0.1972 0.5000; neighbours 8 O at 2.38–2.91 Å
Sc ×2 at 0.5000 0.3950 0.0000; neighbours 6 O at 2.01–2.18 Å
In ×2 at 0.5000 0.6036 0.5000; neighbours 6 O at 2.07–2.20 Å
Si ×4 at 0.2919 0.0875 0.9985; neighbours 4 O at 1.59–1.65 Å
Si ×4 at 0.7086 0.9134 0.5025; neighbours 4 O at 1.59–1.65 Å
O ×4 at 0.3606 0.2477 0.0617; neighbours 1 Si at 1.59 Å, 1 Sc at 2.01 Å, 1 Na at 2.38 Å
O ×4 at 0.6441 0.7527 0.4320; neighbours 1 Si at 1.59 Å, 1 In at 2.07 Å, 1 Na at 2.37 Å
O ×4 at 0.3490 0.0102 0.7703; neighbours 2 Si at 1.64 Å, 2 Na at 2.48–2.91 Å
O ×4 at 0.6489 0.9910 0.7280; neighbours 2 Si at 1.65 Å, 2 Na at 2.46–2.91 Å
O ×4 at 0.1194 0.0790 0.9044; neighbours 1 Si at 1.62 Å, 1 In at 2.14 Å, 1 Sc at 2.18 Å, 1 Na at 2.47 Å
O ×4 at 0.8814 0.9196 0.6044; neighbours 1 Si at 1.63 Å, 1 Sc at 2.10 Å, 1 In at 2.20 Å, 1 Na at 2.47 Å
Volume 227.4 Å³ per formula unit, formation energy -60.76 eV per formula unit

### Na6InTa3Si6O24
Space group P1 (No. 1), 120 atoms in the conventional cell
Cell: a = 8.956 Å, b = 8.958 Å, c = 22.049 Å, α = 90.19 °, β = 90.07 °, γ = 119.99 °
Na: neighbours 5 to 8 O at 2.29–3.01 Å
Ta: neighbours 6 O at 1.89–2.05 Å
In: neighbours 6 O at 2.05–2.20 Å
Si: neighbours 4 O at 1.58–1.67 Å
O: neighbours 1 Si at 1.58–1.67 Å, 0 to 1 In at 2.05–2.20 Å, 0 to 3 Na at 2.29–3.01 Å, 0 to 1 Ta at 1.89–2.05 Å
Volume 510.7 Å³ per formula unit, formation energy -114.80 eV per formula unit

* * *

Relaxed crystal structures (±0.7 kcal/mol per atom)

### NaInSnWO6
Space group F-43m (No. 216), 40 atoms in the conventional cell
Cell: a = 8.012 Å
Na ×4 at 0.5000 0.5000 0.5000; neighbours 12 O at 2.83 Å
In ×4 at 0.2500 0.2500 0.2500; neighbours 6 O at 2.10 Å
Sn ×4 at 0.0000 0.0000 0.0000; neighbours 12 O at 2.83 Å
W ×4 at 0.7500 0.2500 0.2500; neighbours 6 O at 1.90 Å
O ×24 at 0.7500 0.4874 0.2500; neighbours 1 W at 1.90 Å, 1 In at 2.10 Å, 2 Sn at 2.83 Å, 2 Na at 2.83 Å
Volume 128.6 Å³ per formula unit, formation energy -430 kcal/mol
Same arrangement of atoms: NaSrCeMnO6, BaSrDySbO6, BaEuDyVO6, BaSrNdCrO6

### NaSrInWO6
Space group F-43m (No. 216), 40 atoms in the conventional cell
Cell: a = 8.010 Å
Na ×4 at 0.0000 0.0000 0.0000; neighbours 12 O at 2.83 Å
Sr ×4 at 0.0000 0.0000 0.5000; neighbours 12 O at 2.83 Å
In ×4 at 0.7500 0.2500 0.2500; neighbours 6 O at 2.10 Å
W ×4 at 0.2500 0.7500 0.7500; neighbours 6 O at 1.90 Å
=====

8